OncoBlocks - Google Summer of Code 2015


  • 1.0: Feb 19, 2015: First release.
  • 1.1: March 4, 2015: Added email contacts.
  • 1.2: March 11, 2015: Added in registration form for online basecamps.
  • 1.3: March 13, 2015: Added link to project template.

How to get involved

Due to high student interest (hooray!), we have set up a number of online basecamp forums where students can post questions and we have posted additional background information.

Register for Online Basecamp Forum

Project Template

When completing your application to GSoC, please use our project template.


OncoBlocks is a new open-source initiative, currently hosted at the Biostatistics and Computational Biology Department of the Dana-Farber Cancer Institute.

The goal of the project is to create reusable, open source software components to support cancer genomics research and enable precision (or "personalized") cancer medicine.

These components can then be used in multiple research and clinical application contexts, and may also form the basis of new features within the cBio Cancer Genomics Portal, another open-source project, originally created at Memorial Sloan-Kettering Cancer Center. For additional background regarding the cBio portal and cancer genomics in general, see our references at: Reference 1, Reference 2.

OncoBlocks is currently in start-up phase, and we are hosting prototype code on GitHub. The mentors have a long track record and commitment to open source software, including Cytoscape, a previous participant in GSoC.

Tumor Heterogeneity Analysis Tool


Create a web-based prototype for visualizing genomic heterogeneity, including multiple genomic snapshots over time and space.


Join us in building a new open-source platform for precision (or "personalized") cancer medicine.

A key challenge in cancer genomics is the genomic heterogeneity seen within tumors. For example, two biopsies from different sites of the same tumor may have very different mutations. Likewise, a tumor biopsy taken after treatment may show the emergence of new resistance mutations that were not detected in the original sample.

For general background, see:

Project Synopsis

Create a web-based prototype for visualizing and analyzing multiple genomic snapshots over time and space.

The prototype should aid researchers and clinicians in answering the following questions:

Schematic of Tumor Heterogeneity Analysis Tool. Click for enlarged image.

[simulation data, not part of this piece]
/*
Relaxed crystal structure (computed, from a machine-learned potential, ±0.03 eV/atom)

RbCrF3
Space group P4/mmm (No. 123), 5 atoms in the conventional cell
Cell: a = 4.041 Å, c = 4.531 Å
Rb ×1 at 0.0000 0.0000 0.5000; neighbours 12 F at 2.86–3.04 Å
Cr ×1 at 0.5000 0.5000 0.0000; neighbours 6 F at 2.02–2.27 Å
F ×1 at 0.5000 0.5000 0.5000; neighbours 2 Cr at 2.27 Å, 4 Rb at 2.86 Å
F ×2 at 0.5000 0.0000 0.0000; neighbours 2 Cr at 2.02 Å, 4 Rb at 3.04 Å
Volume 74.0 Å³ per formula unit, formation energy -2.859 eV/atom


Relaxed crystal structure (±3 kJ/mol per atom)

Li3VO3F
Space group C2/c (No. 15), 64 atoms in the conventional cell
Cell: a = 8.309 Å, b = 7.883 Å, c = 9.082 Å, β = 115.97 °
Li ×8 at 0.8162 0.6313 0.6330; neighbours 2 F at 1.92–2.15 Å, 4 O at 1.98–2.13 Å
Li ×8 at 0.1928 0.1203 0.8781; neighbours 1 F at 1.94 Å, 5 O at 2.01–2.14 Å
Li ×8 at 0.0686 0.8761 0.6244; neighbours 2 F at 2.00–2.16 Å, 4 O at 2.01–2.15 Å
V ×8 at 0.5435 0.8672 0.6283; neighbours 5 O at 1.74–2.00 Å, 1 F at 2.22 Å, 1 V at 2.61 Å
O ×8 at 0.8211 0.3799 0.6328; neighbours 2 V at 1.87–1.96 Å, 4 Li at 1.98–2.08 Å
O ×8 at 0.5623 0.6483 0.6202; neighbours 1 V at 1.74 Å, 5 Li at 2.01–2.15 Å
O ×8 at 0.0623 0.6093 0.6152; neighbours 2 V at 1.92–2.00 Å, 4 Li at 2.01–2.13 Å
F ×8 at 0.1889 0.8750 0.8696; neighbours 5 Li at 1.92–2.16 Å, 1 V at 2.22 Å
Volume 66.8 Å³ per formula unit, formation energy -2038 kJ/mol
*/
Back to the piece.

  • What type of treatment did the patient receive and when?
  • When were biopsies taken and which tissues were used?
  • What genomic changes have occurred over time? For example, have any resistance mutations emerged?
  • How do two or more biopsies take at the same time point compare to one another?

This is an exploratory project, which requires creative and interactive data visualization. Mentor will provide additional genomics background, and sample data sets. Project requires a few rounds of prototyping with sample data, and students are free to explore multiple ideas.

A schematic of the proposed prototype is shown at right (click for enlarged view). We currently envision that the application will be written in Javascript and the D3 visualization library.

Students may also wish to draw upon inspiration from these projects:

  • Chronoline.js: An elegant Javascript library for drawing compact timelines.
  • UpSet: An inspired visualization application for exploring sets.




Ethan Cerami (Dana-Farber Cancer Institute).

Skills needed

Strong Javascript skills. Bioinformatics skills and/or experience with the D3 data visualization library would be significant pluses.

Exceptional Responder Analysis Tool


Create a web-based tool for mining the cancer genomes of "exceptional responders", e.g. patients that uniquely respond to a specific therapeutic intervention.


The cancer research community has recently started to mine genomic data to better understand "exceptional responders", e.g. patients that uniquely respond to a specific therapeutic intervention. In these cases, a patient's tumor may contain a unique mutation, which renders the patient sensitive to therapy. Knowing which mutations confer sensitivity then allows clinicians to identify other patients for the same therapeutic intervention.

For general background, see:

Project Synopsis

Create a web-based tool for comparing one or more cancer genomes against a background set of other cancer genomes.

Schematic of Exceptional Responder Analysis Tool. Click for enlarged image.

The prototype should aid researchers and clinicians in answering the following questions:

  • Which patients are responding extremely well to therapy?
  • Do these "exceptional responders" have unique mutations that are not present in the rest of the patient cohort?

This is an exploratory project, which involves both data visualization and statistical analysis. Mentor will provide additional genomics background, and sample data sets. Project requires a few rounds of prototyping with sample data, and students are free to explore multiple options for data visualization across diverse genomic data types.

A schematic of the proposed prototype is shown at right. We currently envision that the application will be written in Javascript and the D3 visualization library.




Ethan Cerami (Dana-Farber Cancer Institute).

Skills needed

Strong Javascript skills. Bioinformatics skills and/or experience with the D3 data visualization library would be significant pluses.

Scalable Genomic Data Warehouse


Create a prototype of a scalable data warehouse for storing cancer genomic data.


With recent initiatives, including The Cancer Genome Atlas Project, Genomics England, and the recently announced NIH Precision Medicine Initiative, the scientific community will soon have access to hundreds of thousands, perhaps millions of genomes. To leverage these data sets, the community requires new data warehouses for storing and accessing genomic alterations identified within these studies.

Project Synopsis

The goal of this project is to prototype and benchmark a new scalable warehouse for storing and querying the large set of genomic data that is likely to be generated over the next few years. Specific tasks include:

  • creating a robust set of simulated genomic data to be used for benchmarking.
  • benchmarking of storing and querying large-scale genomic data sets in multiple non-relational databases, including MongoDB and SciDB.
  • building a prototype data warehouse.
  • building a prototype web service interface for querying the data warehouse.

Mentor will provide additional genomics background, including sample data sets, and access to cloud-based servers for building multi-node, sharded database servers.




Ethan Cerami (Dana-Farber Cancer Institute). Will Oemler (Blueprint Medicines).

Skills needed

Strong Java skills. Desire to learn NoSQL database technologies, including MongoDB and SciDB. Bioinformatics skills would be a plus, but is not required.

Extraction of Clinical Trial Biomarkers


Build a prototype tool for extracting genomic eligibility criteria from clinical trial records generated by the National Institutes of Health (NIH).


A project in natural language processing for cancer genomics.

One of the key promises of precision or personalized medicine is to match a patient's cancer genome to specific targeted therapies or enrollment in new clinical trials.

The National Institutes of Health (NIH) provide summary data for all clinical trials in the U.S. Most clinical trials enumerate specific patient eligibility requirements. For example, this clinical trial aims to test a targeted cancer therapy against patients with genomic alterations in a gene called ALK. Given knowledge of genomic alterations in ALK, one could therefore recommend or flag a patient for clinical trial enrollment.

Project Synopsis

The goal of this project is to build a prototype tool for extracting and reviewing genomic markers from clinical trial records. Complete clinical trial data is available from the National Institutes of Health. Data sets are also available for download in XML format. However, and unfortunately, genomic biomarkers are not specifically enumerated as distinct elements within the XML, and it remains an open question as to how best extract this information.

This is an exploratory project, which involves both natural language processing and building a curation system whereby individuals will be able curate and review biomarkers. Mentor will provide additional genomics background, and sample data sets. Project will require a few rounds of prototyping with sample data, and students are free to explore multiple options for natural language processing and data curation.




Ethan Cerami (Dana-Farber Cancer Institute).

Skills needed

Strong Java or Python skills. Experience in natural language processing a plus. Experience or interest in cancer genomics also a plus.